It's been a while since I posted but, I am back. I went on vacation, to Branson, Mo. It was a good vacation, all in all. Some crazy things happened. But, the good things, were really good. I got a really nice quilt that I will share a picture of later. I also bought some cozies for my 8x8 dish, and my 9x12 dish. I will use it a lot, in the coming weeks, with block parties, and congregation picnics coming up! I walked, and walked, and walked some more. I also enjoyed a lot of treats-home made chocolate covered strawberries, candies, and fudge! However, I did make most of our meals. In fact, the whole week before we left, I was cooking and freezing for the trip. I returned home with a 2 pound weight loss! So I was very happy with that. I will try to share pictures of our trip soon.
The text is interrupted here by numbers from a calculation:
+++
## Heats of reaction (calculated, gas phase, 298.15 K, machine-learned potential, ±3 kJ/mol)

reaction: type | reaction enthalpy (kJ/mol)
C=CCOP(C)(=O)OC + hydrogen chloride, Cl ⇌ COP(C)(=O)OCC(C)Cl: addition of hydrogen chloride to the C=C bond | -77
C=CCOP(C)(=O)OC + water, O ⇌ allyl alcohol, C=CCO + COP(C)(=O)O: hydrolysis of the phosphate | 8
C=CCOP(C)(=O)OC + bromine, BrBr ⇌ COP(C)(=O)OCC(Br)CBr: addition of bromine to the C=C bond | -124
C=CCOP(C)(=O)OC + hydrogen, [H][H] ⇌ CCCOP(C)(=O)OC: hydrogenation of the C=C bond | -133
CCCOP(C)(=O)OC + chlorine, ClCl ⇌ CCCOP(=O)(CCl)OC + hydrogen chloride, Cl: chlorination of a saturated carbon | -94
CCCOP(C)(=O)OC + water, O ⇌ CCCOP(C)(=O)O + methanol, CO: hydrolysis of the phosphate | 11
CCCOP(C)(=O)OC + chlorine, ClCl ⇌ CCC(Cl)OP(C)(=O)OC + hydrogen chloride, Cl: chlorination of a saturated carbon | -138
CCCOP(C)(=O)OC + methane, C ⇌ ethane, CC + CCOP(C)(=O)OC: exchange of groups with methane | 12
COCOP(C)(=O)OC + water, O ⇌ methanol, CO + COCOP(C)(=O)O: hydrolysis of the phosphate | 13
COCOP(C)(=O)OC + chlorine, ClCl ⇌ COCOP(=O)(CCl)OC + hydrogen chloride, Cl: chlorination of a saturated carbon | -89
COCOP(C)(=O)OC + water, O ⇌ COCO + COP(C)(=O)O: hydrolysis of the phosphate | 7
COCOP(C)(=O)OC + chlorine, ClCl ⇌ COCOP(C)(=O)OCCl + hydrogen chloride, Cl: chlorination of a saturated carbon | -117
COP(=O)(CBr)OC + water, O ⇌ methanol, CO + COP(=O)(O)CBr: hydrolysis of the phosphate | 12
COP(=O)(CBr)OC + ammonia, N ⇌ COP(=O)(CN)OC + hydrogen bromide, Br: exchange of bromine for amino | 14
COP(=O)(CBr)OC + chlorine, ClCl ⇌ COP(=O)(CBr)OCCl + hydrogen chloride, Cl: chlorination of a saturated carbon | -123
COP(=O)(CBr)OC + chlorine, ClCl ⇌ COP(=O)(OC)C(Cl)Br + hydrogen chloride, Cl: chlorination of a saturated carbon | -93


One bond to hydrogen stretched or pressed: calculated positions (Å) and forces (meV/Å, ±9); atoms in the order of the SMILES, hydrogens last

molecule,bond,relaxed length (Å),length (Å),"force on H, away from its neighbour (meV/Å)",energy above the relaxed shape (meV)
CC(=O)O[C@H]([SiH3])C[C@H]1CO1,C5–H14,1.090,1.417,-4340,967

## CC(=O)O[C@H]([SiH3])C[C@H]1CO1

atom,x (Å),y (Å),z (Å),Fx (meV/Å),Fy (meV/Å),Fz (meV/Å)
C1,0.331,1.745,2.335,42,-11,-19
C2,-0.274,1.301,1.045,-89,8,20
O3,-1.419,0.932,0.901,7,-7,-13
O4,0.606,1.329,0.042,150,-50,-338
C5,0.185,0.701,-1.194,1807,1930,-2369
Si6,-1.663,0.854,-1.635,99,154,-220
C7,0.709,-0.734,-1.206,214,197,-222
C8,0.164,-1.585,-0.093,-39,62,61
C9,0.966,-2.652,0.500,25,-3,-18
O10,0.788,-1.412,1.188,-11,-2,1
H11,-0.454,2.015,3.033,-26,6,10
H12,1.014,2.574,2.175,-3,-2,-3
H13,0.898,0.904,2.733,-5,10,-6
H14,0.880,1.433,-2.189,-2138,-2245,3037
H15,-2.211,2.184,-1.329,8,-8,14
H16,-2.519,-0.250,-1.178,23,-11,31
H17,-1.613,0.739,-3.118,-29,-18,21
H18,0.447,-1.190,-2.165,-1,17,6
H19,1.798,-0.724,-1.128,-10,-20,5
H20,-0.914,-1.670,-0.032,-17,-5,8
H21,1.969,-2.825,0.129,-7,3,1
H22,0.473,-3.500,0.957,-3,-1,-7
+++
The text goes on here.
I also bought the hat I am wearing in the picture below, while on my vacation, I really love it! I bought it from one of my favorite shops in Branson, called Mulberry Mill. The owner, Chad, is so nice, and helpful. And I love what he sells in his shop. And a picture of the casserole cozy basket I bought at Silver Dollar City.
Last Saturday, I went to Apollo's Theater's Health Fair, in Harlem, NYC.
What follows is calculated results that someone left in the page.
## Calculated electron affinities of radicals (gas phase, 298.15 K, ±2 kJ/mol)

radical: anion; electron affinity (kJ/mol)
[CH2]S(=O)C(=C)COC=C[N+](=O)[O-]: C=C(COC=C[N+](=O)[O-])S([CH2-])=O; 237.3
C=C(COC=C[SiH3])B([O])O: C=C(COC=C[SiH3])B([O-])O; 331.1
C=C([CH]C(=O)O)COC=C[Si](C)(C)C: C=C([CH-]C(=O)O)COC=C[Si](C)(C)C; 205.5
C=C(COC=C[Si](C)(C)C)CC([O])=O: C=C(COC=C[Si](C)(C)C)CC(=O)[O-]; 365.6
I was there with the Divabetics, helping get people to sign a petition that will be taken to Mc Donald's, Taco Bell, Wendy's and other Fast food chains, to plead with them, to put nutritional facts for diabetics, directly on their menus.
While I was there, I won the grand prize at the health fair..... a 225.00 hat from Harlem's Heaven Boutique. I really didn't think I would win it. First of all, it wasn't supposed to be up on the block to win, for another hour. But, I had to leave to get dinner. And I had been saying how lovely the hat was. And I really wanted it. I was wearing my own hat that day too! So I said, oh well let me draw, and I will shoot for a tee shirt. (you were to put your hand in a bag, and pull out a ball, and if the ball said divabetic on it, you won. If the ball was blank you lost.) Max, the founder of Divabetic, stopped me and said WAIT! Ok, Heather is playing for.... and held up the hat, and did the whole intro for the hat-think Price is right, or Wheel of Fortune! lol Then they did a big count down, shook up the bag, I put my hand in and low and behold I WON! And no it wasn't set up! I was so shocked I won. I didn't even think I could get the right ball any way, many that day lost just trying for the tee shirts! Any way..... here's a couple of pics from the day.....
And here's the article about me on the Divabetic website......
Grand Prize winner Heather & the AVON Makeover Team
originally uploaded by divabetic. DIVABETIC Hall of Famer Heather walked off with the grand prize at our Apollo Theater Health Fair Raffle Extravaganza and we couldn't be happier!
Heather looking radiant in pink spent the better part of the day with her charming husband getting people to sign our SUGAR SAVVY petition in 90 degree heat! DIVABETIC's commitment to diabetes outreach and education, SUGAR SAVVY, continues to build steam our list of supporters grows to over 600 people!
As our GRAND PRIZE winner, Heather, also enjoyed an all star GLAM MORE, FEAR LESS makeover provided by the friendly happy faces of the AVON beauty team. AVON joined DIVABETIC at the Apollo Health Fair to help promote our 'GLAM MORE, FEAR LESS' message and inspire you to look gorgeous and feel great.
Sadly yesterday Luther Vandross died. I really hope this will help get diabetic awareness even more in the spot light! It is so misunderstood, and so needed!